# Given
~~~
Conformers, computed (gas phase, atoms numbered as in the SMILES, hydrogens last, from a machine-learned potential, ±0.4 kJ/mol):

**CO[C@@](O)(C[SiH3])[S@@](C)=O**

conformer: shape | relative energy (kJ/mol)
1: C1-O2-C3-O4 38°; O2-C3-O4-H13 -89°; O2-C3-C5-Si6 -64°; O2-C3-S7-C8 -27°; hydrogen bond O4-H···O9 1.96 Å | 0.00
2: C1-O2-C3-O4 -58°; O2-C3-O4-H13 -146°; O2-C3-C5-Si6 41°; O2-C3-S7-C8 45°; hydrogen bond O4-H···O9 1.92 Å | 1.96
3: C1-O2-C3-O4 -65°; O2-C3-O4-H13 -148°; O2-C3-C5-Si6 170°; O2-C3-S7-C8 47°; hydrogen bond O4-H···O9 1.97 Å | 2.31
4: C1-O2-C3-O4 34°; O2-C3-O4-H13 -94°; O2-C3-C5-Si6 47°; O2-C3-S7-C8 -19°; hydrogen bond O4-H···O9 1.84 Å | 3.89
5: C1-O2-C3-O4 -57°; O2-C3-O4-H13 -91°; O2-C3-C5-Si6 44°; O2-C3-S7-C8 -9°; hydrogen bond O4-H···O9 1.81 Å | 4.96

**CO[C@@](O)(C[Si](C)(C)C)C(C)=O**

1: C1-O2-C3-O4 54°; O2-C3-O4-H16 -113°; O2-C3-C5-Si6 -76°; C3-C5-Si6-C7 160°; O2-C3-C10-C11 -60°; hydrogen bond O4-H···O12 1.95 Å | 0.00
2: C1-O2-C3-O4 53°; O2-C3-O4-H16 -116°; O2-C3-C5-Si6 175°; C3-C5-Si6-C7 -72°; O2-C3-C10-C11 -53°; hydrogen bond O4-H···O12 1.96 Å | 3.76
3: C1-O2-C3-O4 -59°; O2-C3-O4-H16 -99°; O2-C3-C5-Si6 168°; C3-C5-Si6-C7 170°; O2-C3-C10-C11 -56°; hydrogen bond O4-H···O12 2.01 Å | 5.03
4: C1-O2-C3-O4 61°; O2-C3-O4-H16 64°; O2-C3-C5-Si6 -48°; C3-C5-Si6-C7 -159°; O2-C3-C10-C11 151° | 13.83

**CO[C@@](O)(Cc1ccc(C#N)cc1)C(C)=O**

1: C1-O2-C3-O4 52°; O2-C3-O4-H20 -114°; O2-C3-C5-C6 -67°; C3-C5-C6-C7 -88°; O2-C3-C14-C15 -58°; hydrogen bond O4-H···O16 1.95 Å | 0.00
2: C1-O2-C3-O4 57°; O2-C3-O4-H20 -124°; O2-C3-C5-C6 59°; C3-C5-C6-C7 112°; O2-C3-C14-C15 -49°; hydrogen bond O4-H···O16 1.94 Å | 1.78
3: C1-O2-C3-O4 -57°; O2-C3-O4-H20 -101°; O2-C3-C5-C6 163°; C3-C5-C6-C7 67°; O2-C3-C14-C15 -58°; hydrogen bond O4-H···O16 1.96 Å | 1.79
4: C1-O2-C3-O4 -48°; O2-C3-O4-H20 -130°; O2-C3-C5-C6 60°; C3-C5-C6-C7 102°; O2-C3-C14-C15 -32°; hydrogen bond O4-H···O16 2.01 Å | 7.02
5: C1-O2-C3-O4 62°; O2-C3-O4-H20 62°; O2-C3-C5-C6 -66°; C3-C5-C6-C7 -94°; O2-C3-C14-C15 144° | 8.81

**CO[C@@](O)(Cc1ccc(C#N)cc1)C(F)(F)F**

1: C1-O2-C3-O4 50°; O2-C3-O4-H21 72°; O2-C3-C5-C6 -69°; C3-C5-C6-C7 83°; O2-C3-C14-F15 67° | 0.00
2: C1-O2-C3-O4 -53°; O2-C3-O4-H21 -60°; O2-C3-C5-C6 61°; C3-C5-C6-C7 -72°; O2-C3-C14-F15 70° | 5.27
3: C1-O2-C3-O4 -66°; O2-C3-O4-H21 -57°; O2-C3-C5-C6 172°; C3-C5-C6-C7 -107°; O2-C3-C14-F15 174° | 5.89
4: C1-O2-C3-O4 45°; O2-C3-O4-H21 -77°; O2-C3-C5-C6 -62°; C3-C5-C6-C7 91°; O2-C3-C14-F15 -168° | 6.51
5: C1-O2-C3-O4 -55°; O2-C3-O4-H21 -55°; O2-C3-C5-C6 -67°; C3-C5-C6-C7 114°; O2-C3-C14-F15 -58° | 7.37

**CO[C@@](O)(Cc1ccc(C)cc1)C(F)F**

1: C1-O2-C3-O4 56°; O2-C3-O4-H19 77°; O2-C3-C5-C6 -71°; C3-C5-C6-C7 82°; O2-C3-C13-F14 -171° | 0.00
2: C1-O2-C3-O4 -52°; O2-C3-O4-H19 -66°; O2-C3-C5-C6 62°; C3-C5-C6-C7 105°; O2-C3-C13-F14 71° | 0.42
3: C1-O2-C3-O4 52°; O2-C3-O4-H19 73°; O2-C3-C5-C6 -70°; C3-C5-C6-C7 82°; O2-C3-C13-F14 -55° | 3.67
4: C1-O2-C3-O4 -66°; O2-C3-O4-H19 -59°; O2-C3-C5-C6 167°; C3-C5-C6-C7 77°; O2-C3-C13-F14 60° | 3.74
5: C1-O2-C3-O4 47°; O2-C3-O4-H19 -86°; O2-C3-C5-C6 62°; C3-C5-C6-C7 102°; O2-C3-C13-F14 76° | 7.70

**CO[C@@](O)(Cc1ccc(C)cc1)C(N)=O**

1: C1-O2-C3-O4 54°; O2-C3-O4-H19 -127°; O2-C3-C5-C6 59°; C3-C5-C6-C7 106°; O2-C3-C13-N14 -43°; hydrogen bond O4-H···O15 1.95 Å | 0.00
2: C1-O2-C3-O4 52°; O2-C3-O4-H19 -126°; O2-C3-C5-C6 172°; C3-C5-C6-C7 -101°; O2-C3-C13-N14 -48°; hydrogen bond O4-H···O15 1.96 Å | 2.04
3: C1-O2-C3-O4 63°; O2-C3-O4-H19 71°; O2-C3-C5-C6 -68°; C3-C5-C6-C7 83°; O2-C3-C13-N14 129° | 6.55
~~~

# Exercise
Copy the lines further up from the one with "C3-C5-C6-C7 77°;" on.

# Solution
4: C1-O2-C3-O4 -66°; O2-C3-O4-H19 -59°; O2-C3-C5-C6 167°; C3-C5-C6-C7 77°; O2-C3-C13-F14 60° | 3.74
5: C1-O2-C3-O4 47°; O2-C3-O4-H19 -86°; O2-C3-C5-C6 62°; C3-C5-C6-C7 102°; O2-C3-C13-F14 76° | 7.70

**CO[C@@](O)(Cc1ccc(C)cc1)C(N)=O**

1: C1-O2-C3-O4 54°; O2-C3-O4-H19 -127°; O2-C3-C5-C6 59°; C3-C5-C6-C7 106°; O2-C3-C13-N14 -43°; hydrogen bond O4-H···O15 1.95 Å | 0.00
2: C1-O2-C3-O4 52°; O2-C3-O4-H19 -126°; O2-C3-C5-C6 172°; C3-C5-C6-C7 -101°; O2-C3-C13-N14 -48°; hydrogen bond O4-H···O15 1.96 Å | 2.04
3: C1-O2-C3-O4 63°; O2-C3-O4-H19 71°; O2-C3-C5-C6 -68°; C3-C5-C6-C7 83°; O2-C3-C13-N14 129° | 6.55

Do you feel like you're in a season where you’re going through the motions?
Maybe your business isn’t lighting you up like it used to. In fact, maybe you're even feeling burnout because of it or resentment towards it.
I find that we as founders tend to get in the weeds in seasons and rightfully so. You're most likely wearing ALL the hats when you're building your business and sometimes, in doing so, it pulls us out of the role we originated from – the founder and visionary.
We slowly become the operator. Stuck in the day to day grind, looking left and right outside of ourselves to see what the next trend should be that we follow or what offer makes the most sense to create within our industries…
But we're missing a crucial aspect here.
The foundation on which you built your business isn’t something you can find outside of yourself.
It’s time we get back to the root of it all, remind you of why you started, and realign yourself to trust your intuition in the process so that you can build a business that feels really freaking good.
Today I want to dive into coming back to who YOU are as a founder.
It’s time to realign! And I’m all about taking action as we realign so be sure to download the workbook that walks you through the following HERE!
Your values are your compass and the filter of which you make decisions that keep you in alignment with what matters most to you. As a founder you may have laid out your company’s values in the beginning of building your business, however I always encourage touching base with yourself to see if your values still align with the direction in which you're taking your business and the evolution that has unfolded.
Take a moment to lay out 5 keywords or phrases that speak to what you stand for, what experience you provide, and what you believe in as a company.
If you're having trouble knowing where to start, use the list of values sheet and write out the words that stick out, narrow it down to 5, and write out what this value means to you and how you plan to embody it as a founder and business owner.
Right now, you may feel like you are doing ALL the right things and yet your efforts aren't creating more money for your business. Today that changes! Our free 90-day profit planner has helped hundreds of creative entrepreneurs transform their income goals into an actualization strategy since 2019.
If you're feeling disconnected and frustrated with your business that tells me you may be disconnected from your overall vision. In other words... Your why. While your values are your compass, your vision is what drives the ship. It is the legacy in which you are actively creating. And if you're going through the motions without connecting to this vision you may be feeling out of alignment. When was the last time you gave yourself the space to dream? To connect to why you're doing the work you're doing? Your vision is the fuel on those days where you may want to throw in the towel. Your vision is a reminder of the impact you desire to create. How often are you spending time with that vision?
Take a moment to journal on these 3 areas. The intersection of them all creates the vision for you and your company.
Your values are solid. Your vision is clear. So what do your actions say about that? It’s one thing to have clarity on your vision and values but we embody them through our actions. What are you saying yes to that may not align? What are you creating that's coming from a place of “I should” vs it being aligned with the above. Your actions speak to what you're truly valuing, and it's important to make sure we're checking in internally to align with how we're showing up on the day to day.
Action Audit time! Lay out the tasks and actions that consume your day to day and ask yourself if they're currently aligned with your vision and values. If not, can they be automated, delegated, or eliminated all together? As they say, actions speak louder than words!
I had one of the most profound realizations the other morning when feeling fear about an area of my business. I sat in stillness and suddenly the question came to mind... "How does my higher self feel about this? What does she believe to be true?”
Suddenly I was aligned with myself at the level I want to lead from and create from. We as founders sometimes look externally for the answers when in reality the answers for you and your company come from within.
If you imagined your highest self, what would she say about the questions you have on the day to day? Are you leaving space to connect with her?
Take 10 minutes a day to sit in stillness, ask yourself what emotions or fears are present, and then take a moment to tap into the higher self you envision. What does she have to say about what you're currently feeling, creating, navigating? What does she believe to be true? YOU are wiser than you realize. You just need to give yourself the opportunity to show up for you!
In closing I want to remind you that you have everything within you to create and build a successful company. Sometimes we just need to take space to check back in to make sure we're moving in the direction that feels most supportive.
You’ve got this, my friend! I can’t wait to watch the aligned impact you have on your community!
Haley Thomas is the founder of The Passion Pursuit, a company that strategizes with multi-passionate creatives to build a brand and a life they are obsessed with. She firmly believes in creating a business that aligns with the lifestyle her clients desire to create. She works with clients from group workshops to 1:1 coaching. When she's not helping others pursue their passions she is snuggling with her cats, spending time with her husband, traveling the world, and teaching hot yoga classes!